2022年12月8日 星期四

英語聽力練習 - 88

"English Listening Practice" (88)

《English Speaking Courses - 英語口語課程

Unit 19 passing a message.

單好吧,我們認為花太無聊了,巧克力會讓你發胖。元 19:傳遞消息

Unit 19 passing a message.

(a table of results from elsewhere)
<<<
# Relaxed crystal structures (calculated, ±0.05 eV/atom)

### Li2AgSn2
Space group I4_1/amd (No. 141), 20 atoms in the conventional cell, origin choice 2
Cell: a = 4.511 Å, c = 20.012 Å
Li ×8 at 0.5000 0.7500 0.6999
Ag ×4 at 0.0000 0.7500 0.6250
Sn ×8 at 0.0000 0.2500 0.7037
Volume 101.8 Å³ per formula unit, formation energy -0.322 eV/atom

### MgLuCd2
Space group Fm-3m (No. 225), 16 atoms in the conventional cell
Cell: a = 7.036 Å
Lu ×4 at 0.0000 0.0000 0.0000
Mg ×4 at 0.5000 0.5000 0.5000
Cd ×8 at 0.2500 0.2500 0.2500
Volume 87.1 Å³ per formula unit, formation energy -0.264 eV/atom
Same arrangement of atoms: HfZrRu2, LiRhGa2, MnFe2Ge, Ni2CuZn

### Ba3H3B7Ge2O20
Space group Cc (No. 9), 140 atoms in the conventional cell
Cell: a = 14.753 Å, b = 8.502 Å, c = 13.445 Å, β = 114.68 °
Ba ×4 at 0.4974 0.5864 0.9996
Ba ×4 at 0.7833 0.4415 0.0573
Ba ×4 at 0.1916 0.4170 0.9446
Ge ×4 at 0.8553 0.1039 0.2418
Ge ×4 at 0.1244 0.8969 0.2537
B ×4 at 0.6456 0.1564 0.1213
B ×4 at 0.3352 0.1588 0.8746
B ×4 at 0.9889 0.5090 0.0004
B ×4 at 0.0511 0.8060 0.7783
B ×4 at 0.9312 0.8045 0.2206
B ×4 at 0.9042 0.5591 0.3050
B ×4 at 0.0776 0.5584 0.6950
H ×4 at 0.9139 0.7709 0.0665
H ×4 at 0.0677 0.7680 0.9314
H ×4 at 0.6995 0.7037 0.1379
O ×4 at 0.7471 0.1389 0.1222
O ×4 at 0.8789 0.9039 0.2713
O ×4 at 0.8958 0.6426 0.2153
O ×4 at 0.0388 0.8079 0.2931
O ×4 at 0.9080 0.8608 0.1091
O ×4 at 0.0907 0.6446 0.7857
O ×4 at 0.9432 0.1937 0.2071
O ×4 at 0.3441 0.0704 0.7855
O ×4 at 0.3497 0.3295 0.8621
O ×4 at 0.9689 0.3986 0.9082
O ×4 at 0.0753 0.8591 0.8910
O ×4 at 0.1005 0.0952 0.2263
O ×4 at 0.1409 0.4331 0.7122
O ×4 at 0.0057 0.5942 0.5944
O ×4 at 0.2340 0.1360 0.8707
O ×4 at 0.6290 0.3265 0.1336
O ×4 at 0.5773 0.0992 0.0158
O ×4 at 0.4024 0.1053 0.9816
O ×4 at 0.6770 0.6840 0.0605
O ×4 at 0.2859 0.7170 0.8610
Volume 383.1 Å³ per formula unit, formation energy -2.467 eV/atom

### Sm2Zr8O19
Space group P-4m2 (No. 115), 29 atoms in the conventional cell
Cell: a = 3.611 Å, c = 26.070 Å
Sm ×2 at 0.0000 0.5000 0.4395
Zr ×2 at 0.0000 0.5000 0.6596
Zr ×2 at 0.5000 0.0000 0.7571
Zr ×2 at 0.0000 0.5000 0.8545
Zr ×2 at 0.5000 0.0000 0.9516
O ×2 at 0.0000 0.0000 0.9003
O ×1 at 0.5000 0.5000 0.0000
O ×2 at 0.5000 0.5000 0.1896
O ×2 at 0.0000 0.0000 0.2978
O ×2 at 0.5000 0.5000 0.3829
O ×1 at 0.5000 0.5000 0.5000
O ×2 at 0.0000 0.0000 0.6044
O ×2 at 0.5000 0.5000 0.7142
O ×2 at 0.0000 0.0000 0.8009
O ×2 at 0.5000 0.5000 0.9056
O ×1 at 0.0000 0.0000 0.0000
Volume 339.9 Å³ per formula unit, formation energy -3.718 eV/atom
Same arrangement of atoms: Dy2Zr8O19, Tb2Zr8O19

### TaNbW
Space group Fmm2 (No. 42), 12 atoms in the conventional cell
Cell: a = 3.230 Å, b = 4.623 Å, c = 13.713 Å
Ta ×4 at 0.0000 0.0000 0.3298
Nb ×4 at 0.0000 0.0000 0.0032
W ×4 at 0.5000 0.0000 0.1670
Volume 51.2 Å³ per formula unit, formation energy -0.023 eV/atom

### GdMo2Co10
Space group Immm (No. 71), 26 atoms in the conventional cell
Cell: a = 4.674 Å, b = 8.425 Å, c = 8.448 Å
Gd ×2 at 0.0000 0.5000 0.0000
Co ×4 at 0.5000 0.5000 0.7871
Co ×4 at 0.0000 0.2226 0.5000
Co ×8 at 0.2500 0.2500 0.7500
Co ×4 at 0.0000 0.5000 0.3595
Mo ×4 at 0.5000 0.6402 0.5000
Volume 166.3 Å³ per formula unit, formation energy -0.020 eV/atom

### Tm5Tl3
Space group P6_3/mcm (No. 193), 16 atoms in the conventional cell
Cell: a = 8.855 Å, c = 6.468 Å
Tm ×4 at 0.6667 0.3333 0.0000
Tm ×6 at 0.7609 0.7609 0.7500
Tl ×6 at 0.3989 0.3989 0.7500
Volume 219.6 Å³ per formula unit, formation energy -0.466 eV/atom
>>>
(end of the data)


Hi, Al, it's Wanita. 嗨,艾爾,我是瓦妮塔。

Ohh hey Wanita, how are you this evening? 哦,嘿,瓦妮塔,今晚好嗎?

Not so good, sorry to say. 不太好,抱歉這麼說。

Oh really? What? What's wrong? 哦,真的嗎? 什麼事? 怎麼了?

Are you OK? 你還好嗎?

Well, I'm fine, but I was calling to see if we can postpone our date.


You want to postpone our date? 你想延期約會嗎?

Yeah, she has a dental appointment and she can't cancel it.


Ohh I see. Um well that doesn't sound important.

哦,我明白了。 嗯,這聽起來沒那麼嚴重。

It's rather important. 怎會不重要...

So when do you want to postpone our date too?


Is Friday OK? 星期五,好嗎?


This Friday, like the day after tomorrow.


Yes, is that OK? 是的,可以嗎?

Yeah, that that's great. I was so happy.

I thought you were going to postpone it longer.


No way. I've really been looking forward to going out to dinner with you involved and Michelle.

沒那回事。 我和蜜雪兒真的很期待與你共進晚餐。

I know she's been looking forward to it too. 我知道她也很期待。

That's great. 那太棒了。

Can you please tell Bob if you see him? 如果你看到鮑勃,你能告訴他嗎?

Yeah, sure. I'll tell Bob that we've postponed dinner until Friday.

好,當然。 我會告訴鮑勃,我們已將晚餐延到星期五。

OK. That's all. Thanks. 好的。 就這樣。 謝謝。

Well, thank you too. 嗯,也謝謝你。

Bye. 再見。

Bob, we've postponed dinner until Friday. 鮑勃,我們把晚飯延到週五了。

Friday?OK, no problem.週五嗎?好的,沒問題。

Unit 20 making a reservation. 單元 20 :預訂。

I'm glad they called. 我很高興他們打電話來。

Because you like Michelle. 因為你喜歡蜜雪兒。

Well, Yes, but I forgot to make a reservation.


Oops, yeah, I'll call and make a reservation now.


Good evening chantor deme. 晚上好,這裡是《法式城堡餐廳》。

Hello, I'd like to make a reservation please. 您好,我想預約。

Yes, Sir. For what day? 好的,先生。 哪一天?

Friday. 星期五。

Friday. Yes Sir? How many people in your party?

星期五。 好的先生? 你們有多少人?

Two men and two women. 四個人。兩男,兩女。

Very good for you, Sir. 很好,先生。

What time would you like the reservation for?


We will arrive at 7:00 PM. 我們將在晚上 7:00 到達。

Uh, I'm afraid I do not have anything available for 7:00 PM, Sir.

呃,恐怕我們晚上 7:00 沒有空位,先生。

Oh no. 喔,不妙。

I do have a table available for 7:30 PM. 我們晚上 7:30 有空位

7:30 that would be great. 7:30,那太好了。

Would you prefer smoking or non-smoking?

你喜歡吸煙區還是禁煙區? Non-smoking. 禁煙區

Thank you. 謝謝你。

Your name please.Sir. 請賜大名,先生。

Felfar, Albert Felfar. 費爾法爾,艾爾伯特·費爾法爾。

Very good. Mr Felfar, you have a reservation for four 7:30 PM.

很好。 費爾法爾先生,您預訂了下午 7 點 30 分,四個人。

This Friday, non-smoking. 本週五,禁煙區。

Great. Thank you so much. 太好了。 太感謝了。

My pleasure, Sir. 很榮幸,先生。

Unit 21 at the restaurant. 單元 21:在餐廳

This is a nice restaurant. 這是一家不錯的餐廳。

Yes, thank you for inviting us. 是的,謝謝你邀請我們。

I hear the food is delicious. 聽說食物很好吃。

This is the nicest restaurant I have ever been to in my life.


Bob, do you have your gift ready? 鮑勃,你的禮物準備好了嗎?

Yes, I'll, I do. 是的,我有,我會的。

Michelle, Wanita, Bob and I have gifts for you.


Oh, you shouldn't have. 你們太客氣了。(收禮物時的客套話)

Well, we decided flowers are too boring and chocolate will make you fat.


So we put our heads together to come up with some really exciting gifts.


You guys are so kind. 你們真好。

Yes, you two are so very thoughtful. 是的,你們兩個很周到。

Bob, would you like to go first? 鮑勃,你先來嗎?

Yes, Al. Don't mind if I do. 好,艾爾,別介意我這樣做。

Wanita, this is for you. 瓦妮塔,這是給你的。

A goldfish. 一條金魚。

No, not a goldfish. It's an Oscar fish. 不,不是金魚。 這是一條奧斯卡魚。

Well, thank you, I think. 嗯,謝謝你,我想。

And when it gets bigger, it eats the goldfish. 當它變大時,它會吃掉金魚。

That's disgusting. 那太噁心了。

Wow, that's cool. 哇,太酷了。

Now, for you, Michelle. 現在,獻給你,蜜雪兒。

What is this? Some sort of dartboard? 這是什麼? 某種飛鏢?

Wow, Al. You're so handsome in your picture.哇,艾爾。 照片上的你真帥。

What do you think? 你覺得怎麼樣?

Do you like your gift?


Well, I really like the fish, wenita. 嗯,我真的很喜歡這條魚,瓦妮塔。

I really like your picture, Michelle. 我真的很喜歡你的照片,蜜雪兒。

Unit 22 making a toast. 單元 22: 敬酒。

The dinner was delicious. 晚餐很美味。

And the company was excellent. 聚會非常出色。

I'm glad you like your picture, Juanita. 很高興你喜歡你的照片,瓦妮塔。

Yes, I really do. Thank you. 是的,我真的喜歡。 謝謝你。

I like my fish. I can't wait to feed it. 我喜歡我的魚。 我等不及要餵牠了。

So do you have a name for it yet? 那麼你有沒有給它起個名字?

No, not yet. But I think of one soon. 還沒有。 但我很快就會想到了。

Isn't life funny? 生活不是很有趣嗎?

Yes, especially the way you like Michelle. But I like you.

是的,尤其是你喜歡蜜雪兒的方式。 但是我喜歡你。

And Michelle likes me. But I like you. 蜜雪兒喜歡我。 但是我喜歡你。

It makes me dizzy just thinking about it. 光是想就讓我頭暈目眩了。

Wait, I'm confused! I don't know whether I like Al or Bob.


I think I like Al. 我想我喜歡艾爾。

So, such a nice dinner. 所以,這麼好的晚餐。

We'll have to do it again. Next time, Michelle and I will get gifts for you.

我們將不得不再做一次。 下次,我和蜜雪兒會為你們準備禮物。

And don't forget that it's OK to trade with each other.


I've had such a nice time this evening. 今晚我過得很愉快。

I have to thank you all for a wonderful time.


Let's make a toast to everybody liking everybody else into a beautiful friendship


May last forever. 願永垂不朽。

Forever and a day. 讓這一秒,接近永恆。(願友誼長存。)

Cheers. 乾杯。